>come home from shift at Dairy Queen
>12yo sister is watching Family Goy and doing Fortnight dances in her thong
>tell her to go to bed
(numbers from a calculation from elsewhere)
<<<
Crystal structures (computed, machine-learned potential, ±0.9 kcal/mol per atom)

### ThTi2O6
Space group C2/c (No. 15), 36 atoms in the conventional cell
Cell: a = 10.760 Å, b = 8.542 Å, c = 5.181 Å, β = 115.24 °
Th ×4 at 0.0000 0.1884 0.7500
Ti ×8 at 0.2299 0.5820 0.9388
O ×8 at 0.8597 0.2580 0.9687
O ×8 at 0.1384 0.5899 0.5298
O ×8 at 0.6365 0.5402 0.1551
Volume 107.7 Å³ per formula unit, formation energy -748 kcal/mol

---

### InI2
Space group Pnna (No. 52), 24 atoms in the conventional cell
Cell: a = 8.317 Å, b = 10.812 Å, c = 11.023 Å
In ×4 at 0.2500 0.5000 0.6770
In ×4 at 0.6588 0.7500 0.7500
I ×8 at 0.5093 0.4522 0.8200
I ×8 at 0.3437 0.6970 0.5420
Volume 123.9 Å³ per formula unit, formation energy -41 kcal/mol

---

### Ba2AuC2O2
Space group P-1 (No. 2), 7 atoms in the conventional cell
Cell: a = 4.195 Å, b = 4.198 Å, c = 7.294 Å, α = 85.82 °, β = 86.56 °, γ = 89.18 °
Ba ×2 at 0.5275 0.5336 0.7485
Au ×1 at 0.0000 0.0000 0.0000
C ×2 at 0.9176 0.9168 0.4516
O ×1 at 0.5000 0.0000 0.0000
O ×1 at 0.0000 0.5000 0.0000
Volume 127.9 Å³ per formula unit, formation energy -148 kcal/mol
>>>
Back to the page.
>she dabs on me
Wtf do I do about her?
Come home from shift at Dairy Queen
Other urls found in this thread:
Why does she have a thong?
because the slut/sexual revolution generation is having kids and they don't know what appropriate boundaries are.
Super thong wedgie will teach her
>not to wear a thing
>not to fortnight dance
>not to dab
>not to underestimate you
You must be 18 or older to post here. Faggit.
For panties?
T Pose on her to assert your dominance, user
This but unironically, she is pretty based and you should be proud
are you one of those youtube pedophiles who make those weird videos aimed at children?
Delet this.
Fuckin now.
Does she floss?
You know what to do you LARPing faggot.
Fuck you now I'm getting ELSA ASSFUCKED BY GANG WEED reccomendations for the next 5 years
>old friend from hs visits me for a week
>says he'd stay longer but has to go back home to his little sister's prom
>tells me it's really weird and everyone is doing "weird dances" and "flailing their arms", and that there are "crying emoji videos" and "weird rap music" playing
>he doesn't know about zoomers but based on this description I can say with 100% certainty that they were doing the fortnite dance, dabbing and listening to 69 or lil pump or something similar
>these are 18 year olds
I don't even want to imagine what kids who are just now going to kindergarten will end up like. Fucking hell. Growing up I already thought my own generation was cancerous with rage comics and nigger music becoming popular but it's actually a hundred times worse now. Nigger music isn't just a popular genre it's the ONLY genre these kids listen to, they're still openly doing these retarded monkey dances at 18 years old, the only way they know how to interact and feel part of a community is by spamming cancerous memes and worst of all their parents see absolutely nothing wrong with this. These kids will grow up to be politicians, judges, prosecutors, cops, architects who shape the landscapes of historic cities, people in charge of the world.
I'd say some stupid shit like "god help us", but I know there's no god here anymore.
That can't be right. The Hippies promised that things wouldn't go that far. Why would they ever lie?
>worst of all their parents see absolutely nothing wrong with this
Parents don't know what the fuck they are doing online.This is the problem with zoomers,they can do all kinds of fucked up shit and their parents won't know/care.
Just YEET her into the shadow realm my guy
>Dumb kids are dumb and like dumb things
Truly the end of times. This is the only that this has ever been the case.
and yet they demonize ephebophiles/hebephiles
>le there is no objective difference between kids growing up watching TV before bed and kids growing up watching AI generated "elsa poos in syringe funny amazing chocolate pregnancy" videos for multiple hours a day
>le there's no objective difference between kids learning a few mean words and kids growing up on "Ima bust a cap in yo ass nigga don't fuck with me I'll murder ya" niggermusic
>le there's no objective difference between kids watching scooby doo tier cartoons with a few hippy references in them and kids growing up around a "dude smoke weed every day, boys can be girls too, I have two dads" culture
You fell for a meme user. The fact that old people have been criticizing younger generations for changing culture since the dawn of time doesn't mean that they're wrong every single time, it just means that old people's opinion is not a good indicator. They will say "this generation is fucked" every time without fail, but that has no correlation with the actual state of the new generation. It can be either better, the same or worse than before. You have to look at the world with your own eyes and draw your conclusions instead of dismissing them because "they've been wrong before so that means they're wrong now". And once you do that you'll realize how truly fucked we are.
Well their parents are already fucked in the head from daycare so they have no frame of reference. New parents have always been clueless, but at least before there was thousands of years of tradition to rely on, essentially thousands of years of trial and error compressed down into a few simple and easy to understand rituals and generally accepted phrases. Even if you were a bit dumb you could rely on your community to help you out with tips, but now parents get their information and recommendations from a handful of columnists whose only agenda is to generate clicks and not to write anything meaningful.
>their parents see absolutely nothing wrong with this
so you could say that it's their parents fault, and not theirs?
you're wrong on too many accounts for my lethargic ass to start debunking it. btw, are you a millennial? You're cancer.
Well if you follow that logic, is anything ever really anyone's fault? Their parents are that way because their boomer parents put them into daycare while they were busy working on their careers and attending nigger rights rallies. And boomers were that way because their parents gave them too much freedom and provided everything for them. And GGers were that way because of fuck knows what, probably because their parents were too strict and didn't let them be kids and have fun, etc.
man, chill the fuck out, it's not all that bad. you're getting old, that's all. but take it from someone who's seen both the millennials and zoomers growing up; you millennials were worse.
that gave me a good chuckle, thanks user
>any ideas about anything
The real point of the hippie movement was orgies and drugs.
Anybody who tells you otherwise is the kind of shithead who "lived" at "occupy wallstreet"
Man you are stupid.
You really think that generations that have been around a smartphone since they were in-utero are indistinguishable from prior generations.
Do you really think comparing a childs brain in 2015 and 1955 would be the same? Neurologically?
user. He'd end up on the news for something retarded like sexual assault or something.
>not setting up your phone to record and sharking her and posting it on insta to shame her
you millennials were worse, simply on the account that you can't blame it that you grew up with smartphones, or whichever you want to switch the blame to. you were cancer. in fact, if you want to go on this shitty route you're on right now, it's all because of your mentally ill asses.
I'm not sure what you mean, but your diction makes me confident that I don't care about it.
I'm drunk and english is my third language. you were (still are) cancer. fuck off and leave this kids be stupid or whatever
What's even the point of posting that? You called me two insults and said I was wrong without saying anything else. Your post is the equivalent of talking about the weather or how housing prices are going up. Fucking useless empty words.
I don't think there's a way to tell which one is worse yet but I have no reason to think it's changing for the better. I don't know if you could call me a millenial, I'm 23. But I have an older brother who's 27 and his friends are like straight out of a shitty ms paint comic made by Jow Forums about millenials. The craft beers, the vegan blogs, the smart casual tryhard outfits, the obsessive need to reinvent everything and be contrarian, the refusal to grow up, the obscure degrees like "hindu smell therapy engineer", the "I'm a free spirit" and "I love travelling" roasties who go to india and take selfies with a sedated tiger then proceed to wear those really baggy pants and try to insert their india trip into every convo, the mentality that apathy and underachieving is funny and "quirky" and it's cool if you eat cold pizza every day and watch netflix when you have an assignment or a deadline, it's all true and 100% accurate. These people are caricatures of a caricature of themselves.
And they still had some semblance of a family structure growing up, so there's no reason to think zoomers who almost all grow up in dysfunctional broken homes will be any better.
you're exaggerating. you're blowing this up way out of proportions. but the most important thing here is, you give too much of a fuck about it. chill.
It isn't as though this isn't a bait thread anyway
>I'll make the assertion that you're a millenial based on nothing
>millenials are cancer
>therefore everything you say is wrong and there's nothing wrong with zoomers
>I'm le drunk xd
As expected from a fully subverted and demoralized apathetic product of soviet brainwashing.
Take a pic of her in a thong.
>if english is your third language, you must be a soviet
>btw, if you drink, you suck
As expected from a demented, uneducated millennial.
Oh yeah I forgot to include "broooo just chiiill, why even care about anything xd" in the millenial cancer list. Fuck off. Of course these are generalisations, but they're generalisations for a reason. The vast majority of that generation are like that at least on some level. From a statistics standpoint the outliers are not important. When millenials vote for things as a group, the outcome will always be in line with the sort of values I just listed. There won't be a complete unanimity, but it's close enough that it doesn't matter.
alright, but what's your exact problem with all of this? I was only trying to tell you that your generation set in motion the very thing you're complaining about. Whatever man, fuck some zoomers and get it over with.
You got a point.
lmao what a meaningless existence.
>he's so fucking clueless that he doesn't know about kgb brainwashing around the world, so he completely misunderstands the point
>perpetuating the exact lifestyle the soviets promoted in their efforts to turn westerners into demoralised apathetic people who don't care about anything and just get high and play video games
>b-but I'm an individual *hick*, there are no strings on me
>letting russians rig an election in your shithole of a country that you call free
>worry about how kgb brainwashed me
keep it coming, I'm making a compilation out of these
My problem is the dumb fuck who keeps replying to me with meme scripted responses like "it's always been this way, they always called the new generations bad even hundreds of years ago". I originally just shared a similar experience to what OP posted. And I also have a problem with the fact that the general sentiment seems to be what you're saying, which is "yeah things are fucked but I don't care". I want to have kids and I want there to be an effort to make the world liveable again, but it seems like no one else wants that and that's not a good feel.
>your generation set in motion the very thing you're complaining about
Well if you want to split hairs my generation didn't do shit, we're still in uni/just started work, but it doesn't matter either way. What matters is how to fix it.
>implying I'm an american
>"the russians rigged the election"
Come on now. You're just stabbing in the dark at this point, hoping you hit something.
>My problem is the dumb fuck who keeps replying to me with meme scripted responses like "it's always been this way, they always called the new generations bad even hundreds of years ago"
huh. I didn't actually wanted to sound quite like that way, but there's quite some truth to it, but it wasn't my focus.
you wanna know how to fix it? do better than whatever the fuck you don't agree with
What are you, then? I'll deconstruct your ass so hard, you're gonna move to america and become obese.
>tfw you unironically start to belive that islam with its backwardness and hatred of technology it brings will save us all
>>letting russians rig an election in your shithole of a country that you call free
>STILL can't accept the outcome of a democratic election
Thanks for revealing your true colours Shlomo.
>I'll deconstruct your ass so hard, you're gonna move to america and become obese.
Top cringe, tough guy. What's actually going to happen is you're going to call my country a shithole and maybe bring up a few Jow Forums memes if you're feeling fancy. Go ahead and do your thing, I'm from hungary
This ironically not-actual ironically
I really think you're a good guy, and I hope you'll find whatever the fuck you're looking for. maybe a nice, loving girlfriend, or whatever. just remember, things don't last forever.
I meant the other guy. I'm pretty sure he's a troll at this point, judging by his other posts. Like I said, the phenomenon of old people calling new generations bad is real, but this doesn't mean the opposite is true every time, just that the two don't correlate. They can coincide and right now I think they do. If you don't think so that's fine, but then I think you're wrong and I'll try to convince you otherwise. But most people aren't willing to discuss anything and would rather barrag you with assorted insults and meme half truths.
I try to do better but it would be a lot more effective if this could be a group effort. If I was charismatic and knew how to be a "leader" I might be able to get something done and at least create a small community somewhere, but I'm not and a regular guy can only do so much alone.
> dances in her thong
And why was this detail necessary?
I'm married. The thing I'm looking for is a place where I can raise children without the state and the scum of society fucking them up, and also a community that's resistant to nihilism and worth fighting for.
that's gonna be pretty iffy. you can't even isolate them from the shit everyone else is doing, because you'll only end up alienating them. gotta find some balance, if you really need this.
if you have acquired these video podcasts without paying I urge you yo make a donation.
I get you man, I really do, though I still think you're putting all your energy in the wrong place. dumb ass.
>US is a democracy
>that pic
does your caretaker know you're posting on Jow Forums?
The only way it could work is a town full of like minded people, so they are isolated from the cancer but still have a sense of belonging and community.
Nani is this???
Dab on her for being a thotty.
>These kids will grow up to be politicians, judges, prosecutors, cops, architects who shape the landscapes of historic cities, people in charge of the world.
No they won't civilization won't exist by then
Fair point. We can't know for sure, but if there is something resembling a civilization by then it's surely going to be fucked up.
>>not to wear a thing